"Speaking" (Out loud)
"Speaking " (Thinking)
"Ddraig" (Speaking)

Disclaimer : I don't own High school DxD, all credit goes to the original creator

A/N: I'm using British English as I'm Australian, Sorry American readers I'll be spelling things with a 'u' in them. Ie, colour and mum

As the sounds of children playing echoed throughout the halls of the Gremory mansion. Two adults sitting there watching the two children playing happily with each other looked on in both shock and amazement.

"I never though I'd see the day that My little Ria-tan would want to play with a boy her own age" Lord Gremory stated shocked.

Lord Gremory was a tall man that looked like he was in his early thirties. His most defining feature was his long crimson hair flowed down his head and rested on his shoulders, it was in stark contrast to his baby blue eyes. His chin was covered a small goatee of the same crimson hair as that was on his head.

"Yes it is quite interesting dear" Lady Gremory stated equally as shocked as her husband.

Lady Gremory like her husband appeared much younger than she really was. She had brown hair that she inherited from the Bael clan (Another high ranking devil family with the rank of Great king), her violet eyes were also a very seductive feature, However the most alluring feature that she possessed was her voluptuous figure that made her very desirable even for a devil.

As the two devils continued to discuss the scene in front of them, Another tall male entered the room.

" Is everything alright Zeo" The man asked curiously

"It sure is Gorou, It would seem your son has made Rias quite happy today, Thank you Gorou " Lord Gremory repealed happily

Gorou had the appear of a man in his early thirties similar to Lord Gremory although he was slightly taller than the current head of the Gremory clan. He had dark brown hair of medium length was kept in good condition. His eyes were of a hazel colour and he was the current head of the Hyoudou clan.

"Hey its not me you should be thanking, I should be thanking you. It's been a rough six months for Issei and I but thanks to Rias, Issei is a lot happier" He replied rubbing the back of his head in embarrassment

As the three devils were deep in conversation, they failed to notice the two children had walked into the room hand in hand.

"Hello Lord Hyoudou" Rias said in a cheerful manner as she bowed politely

Rias who had the appearance of a 8 year old girl stood there quite happily holding Issei's hand. She had her fathers crimson hair that ended half way down her back, she also inherited her blue-green eyes from her father as well. Apart from that Rias appeared as a mirror image of her mother if she was a child.

As Lord Hyoudou turned around seeing the two holding hands, he crouched down so he was eye level with the two children.

"Hello Rias it seems you and little Issei have been getting along with each other well" He replied happily.

"Yes sir we have" she replied.

Gorou's gazes moved to his only son and heir, Gorou's face lit up when he say how happy his son was.

Issei had the appearance of a 7 year old boy. He had his fathers hair colour that was quite untidy. His eyes which he go from his mothers were emerald in colour, and were a constant reminder to his father of the wife that was taken from them by a high class fallen angel.

"How was your day son" Lord Hyoudou asked his son

As Issei looked towards his father he replied happily saying "It was the best day since before we lost mum"

As Lord Hyoudou and Gremory began to say their good byes to each other. Rias and Issei hugged each other a promised to see each other in a couple of days time after Issei got back from his training sessions with his father.

Three days later

"He's back, he's back" Rias cheered as she ran through the house.

As Rias was running down the hall ways she was stoped by a young man appearing in his early twenties. The man had long crimson hair that signified he was part of Gremory clan, he also had the same eye colour as Rias. Her brothers true name was Sirzech Gremory and he was the original heir to the Germory clan, however he was appointed the title of Lucifer due to he immense demonic power that placed him as one of two of the only devils in the 'Top ten beings in existence' ranked at number 6. As a result of this the tile of heir was given to his younger sister Rias.

"Do you want to go see Issei Ria-tan" he asked happily.

"Yes big brother Zech" she replied eagerly

Rias and her brother walked down the steps in front of the mansion that noticed a small boy with brown hair jump out of the carriage. Looking closer at the boy they noticed that something was different with him.

Sirzech stood in front of his little sister for safety he secretly sensed the boys power level.

"Amazing" He stated shocking his sister.

"What's amazing big brother" Rias asked curiously.

"His power level that's what" He replied shocked.

"Ara ara it seems Issei kun is back" Lord Gremory said scaring both his children

"Indeed father" Sirzech replied respectfully.

As Issei continued to walk up the winding path Sirzech turned to his father with a confused look on his face " Father since when did Issei kun have the power of an upper high class devil"

"I don't know" replied equally as shocked.

As Issei eventually arrived to where the three devils were standing. He looked towards each of the devils.

"Lord Gremory" He said as he bowed politely.

"Lord Lucifer" He doing the same.

"Rias" he finally said as he looked towards the girl with a slight blush on her face.

As he finished addressing the devils in front of him Sirzech finally spoke up.

"Issei kun if you don't mind me asking how are you so strong at such a young age"

As Issei shifted his focus from Rias who was currently holding his arm quite tight to Sirzech he replied quite simply " I unlocked my sacred gear sir"

The look on Sirzech's face was one of wonder and shock

"Issei, you know it's impossible for pure blood devil to have a sacred gear" He stated looking at Issei who only smiled.

"Normally yes" A voice replied'

"Gorou its a pleasure to see you again" Lord Gremory replied happily.

Inside the Germory mansion

As the five devils continued into the Germory living room were Lady Gremory was siting peacefully Gorou began to explain what he meant.

"As you know Issei is classified as a pure blood devil, however what very few people know is that is is really only three quarter devil."

This shocked most of the devils in the room except Zeoticus who already knew about it. As Gorou continued he described how he was a pure blood devil and that he wife was a half breed with one devil and one human parent.

While the adults were discussing the details of Issues heritage, Rias stared at Issei with a look of interest. "Issei why are you so cute" she thought to herself.

"Hey partner, That devil girl is looking at you with lustful eyes" A booming voice stated shocking everyone in the room and turning Rias bright red.

As Issei turned to look at Rias he noticed that she was as red as the hairs on her head. As Issei moved closer to Rias, he noticed that she wasn't making eye contact with him. He suddenly pulled her into a hug a whispered into her ear " I think you're very cute too, Rias". He said causing her to hug him back. As the devils in the room all looked at the two children with sparkles in their eyes. They were quickly remembered about that voice they heard earlier.

As Sirzech began to look at Issei in confusion he asked the small boy he what was that voice was.

"That would be me Lord Lucifer" Ddraig said making his presence known again

As Issei looked at his father who gave him a slight nod. Issei stepped away from Rias, as a blighting light appeared from his arm.

When the light died down Issei's arm appeared like one of a Dragon. Everyone in the room by Issei's father (because he knew what it was) and Rias (because she had no idea what it was) looked on in shock as they knew what it was.

"T-that's the Boosted Gear" Lady Gremory stated shocked.

"Heavenly dragon Ddraig, Its a pleasure to talk to a being that has the strength to rival God, sir" Sirzech said bowing respectfully

As the looks of shock around the room began to die down Rias spoke up wondering what this thing was. "Mummy whats this Boosted Gear thing on Issei's arm"

As Lady Gremory began to speak to her daughter about what the Boosted Gear was and who lived inside of it Rias eyes widened in amazement.

"So you say Issei can double his power every ten seconds and it will allow him to have the power kill God" She repeated stunned.

While Lady Gremory was teaching her daughter about the Boosted Gear, both Rias and Issei's fathers were discussing how they found out about the Gear.

Flashback: Two days ago

Issei and his father were training on a mountain top in hand to hand combat. Gorou was teaching his son how to protect himself and his family without using his magical powers incase he was in the human world. As the two continued to fight for a couple of minutes, Gorou surprised his son when he asked him if he likes Rias. As he knew that it would give him enough time to make an opening in his defence so he could win this fight.

To his surprise Issei turned as red as Rias hair. Gorou then asked the young devil what he would do to protect her.

As Issei stood there not moving his father noticed his opportunity to strike. He darted towards his son as fast as could towards his son until he noticed his aura change form its black and white colour (Black as his fathers clan uses darkness as its weapons while his mother clan was a extinct clan that used light as a weapon think what Shalba in the anime, but a bit weaker than angel light) to an overpowering red one. As his father stopped instantly, he noticed the boosted gear on his arm.

As Issei punched the ground destroying the mountain that they were fighting on, Issei quickly lost consciousness as began to falling to the ground when his father caught him in his arms.

Flashback end

Everyone was shocked at what they just heard , Issei was bright red and so was Rias. As Lord Gremory turned to Issei, Issei suddenly felt a shiver go down his spine.

"Issei come take a walk with me" He said using his authority as he spoken.

As Issei and the current head of Gremory wondered throughout the gardens around the manner, the long winding paths were littered with flowers of all different colours and types. Roses were the most prominent flower in the garden, however it symbolising the Gremory clans emblem. As Issei and Lord Gremory took a seat at one of the many benches in the garden.

"Issei what do you think of Rias".He asked out of the blue.

As Issei looked at him confused "What do you mean"

"I mean how do you feel about her" He replied.

As Issei looked at him he began to reply. "Well sir, I think Rias is the most caring and considerate person I have ever met, she makes me laugh, happy and most of all she gives me the sense of belonging that I felt I lost after the death of my mother".

"And do you find find her attractive." He asked

As Issei was caught off guard by this question, he began to Laugh " Yes sir I do find Rias attractive, but I believe that the most attractive thing of a person is their personality" He replied.

Issei began to look up at Lord Gremory unsure why he asked such questions. Unbeknownst to Issei, Rias was also being asked the same questions by Issei's father.

"Rias what do you think of Issei" He asked quite suspiciously.

" Issei sir" she replied cutely.

"Yes, what do you think of my son"

"Well sir, I believe that Issei is a kind boy, actually no I believe he is the kindest boy that I have ever met, he treats me as Rias, Not Rias from the Gremory clan or Rias the little sister of the most powerful devil in existence. He treats me for me and that why I like Issei" She replied with a small blush on her face.

As Lord Hyoudou smiled, Issei and Lord Gremory re-entered the room, Rias and Issei immediately looked at each other than blushed heavily. This action didn't go unnoticed by the adults in the room. As the three adults sat down with their two children standing in front of them Lord Germory was the first to speak.

"Did Sirzech already leave" he asked his wife curiously.

"Yeah, Grayfia came and picked him up saying that they are having a husband and wife day" she responded.

Issei and Rias began to look at each other with both eyes of lust and fear of rejection from the other. Lord Hyoudou began to stand up and asked the two children in front of them.

"Issei would you ever want to marry Rias"

When Issei looked at his father who asked the question, he began to turn bright red.

"Like marry and have kids with Rias" He asked shocked

" Yes son" He responded

" Well, yes I would love to Marry Rias but" he stated

" But what" Lord Gremory said beginning to get angry'

" But It's Rias' decisions too i'll only do it if that is what she wants, it's not fair if she is forced into something she doesn't want" He stated shocking everyone in the room, most of all Rias.

As the adults began to look towards towards the heavily blushing Gremory heiress. They were all shocked when Rias ran and kissed Issei on the lips.

"Issei I love you" she said with teary eyes.

"Well then I think we have her answer " Lady Gremory said giggling.

As the adults all left the room to write up the plans for the marriage. The two children that were left in the room began to laugh soon running outside playing again not as friends but as fiancee's.

Time skip 10 years later

Over the past ten years a lot of things has happened between Rias and Issei. Rias had developed in beautiful young lady with a height of 5'8 and was developing a body that was beginning to rival her mothers. Her magical strength had also increased due to her constant training her Power of Destruction, by her mother and other brother and her elemental power from her father.

Issei had developed into a handsome young devil with a height of 6'.His hair was the same colour as Rias mother now due to his training and was better kept. His muscular body was the result of training his families magic abilities from his father, his boosted Gear with the former dragon king Tannin and his overall strength with Sirzech.

Both Rias and Issei had received their Evil pieces from Ajuka Beelzebub, (the only other devil in the top Ten Strongest in existence, ranked 6 on par with Sirzech) when they turned 11. During this time Rias reincarnated Akeno Himejima, a fallen angel/human hybrid. Yuuto Kiba, as her knight, Gasper Vladi as her bishop and Koneko Toujou as her rook. Issei on the other hand had not reincarnated anybody as he was waiting for the right people.

Issei and Rias relationship blossomed into love only a few months after the their marriage proposal was finalised. Rias and Issei during this time when not training individually or with the peerages (only Rias, Issei doesn't have one yet) would spend the rest of the time together often playing like they did when they were children.

One day when Issei came over to the Gremory household to spend the day with Rias he was shocked when she told him that she was going to school in the human world and that she will see him in a years time. After she told him this she gave him a passionate kiss on the lips and told him for the second time.

Unrelated to the piece above, a table of results:
+++
Reaction energies, computed (gas phase, 298.15 K, from a machine-learned potential, ±3 kJ/mol)

{"reaction": "C#CC1CC(=O)N(S(C)(=O)=O)C1 + ClCl -> C#CC1CN(S(C)(=O)=O)C(=O)C1Cl + Cl", "reaction_enthalpy_kj_per_mol": -105.6}
{"reaction": "C#CC1CC(=O)N(S(C)(=O)=O)C1 + [H][H] -> C=CC1CC(=O)N(S(C)(=O)=O)C1", "reaction_enthalpy_kj_per_mol": -174.7}
{"reaction": "C#CC1CC(=O)N(S(C)(=O)=O)C1 + C -> C#C + CC1CC(=O)N(S(C)(=O)=O)C1", "reaction_enthalpy_kj_per_mol": 20.0}
{"reaction": "C#CC1CC(=O)N(S(C)(=O)=O)C1 + ClCl -> C#CC1CC(=O)N(S(C)(=O)=O)C1Cl + Cl", "reaction_enthalpy_kj_per_mol": -125.7}
{"reaction": "C#CC1CC(=O)N(SC)C1 + ClCl -> C#CC1CN(SC)C(=O)C1Cl + Cl", "reaction_enthalpy_kj_per_mol": -109.6}
{"reaction": "C#CC1CC(=O)N(SC)C1 + C -> C#C + CSN1CC(C)CC1=O", "reaction_enthalpy_kj_per_mol": 23.3}
{"reaction": "C#CC1CC(=O)N(SC)C1 + [H][H] -> C=CC1CC(=O)N(SC)C1", "reaction_enthalpy_kj_per_mol": -172.4}
{"reaction": "C#CC1CC(=O)N(SC)C1 + ClCl -> C#CC1CC(=O)N(SCCl)C1 + Cl", "reaction_enthalpy_kj_per_mol": -115.7}

-----

**Conformers (computed, isolated molecules, atoms numbered as in the SMILES, hydrogens last, ±0.4 kJ/mol)**

CC(C)/C=C/C=C\C=C\c1ccc(N)cc1

{"conformer": "1", "shape": "C1-C2-C4-C5 -121°; C4-C5-C6-C7 179°; C6-C7-C8-C9 -180°; C8-C9-C10-C11 -178°; C12-C13-N14-H32 157°", "energy_above_the_lowest_kj_per_mol": 0.00}
{"conformer": "2", "shape": "C1-C2-C4-C5 -124°; C4-C5-C6-C7 179°; C6-C7-C8-C9 -179°; C8-C9-C10-C11 -178°; C12-C13-N14-H32 27°", "energy_above_the_lowest_kj_per_mol": 0.92}
{"conformer": "3", "shape": "C1-C2-C4-C5 119°; C4-C5-C6-C7 -42°; C6-C7-C8-C9 175°; C8-C9-C10-C11 -180°; C12-C13-N14-H32 -26°", "energy_above_the_lowest_kj_per_mol": 11.64}
{"conformer": "4", "shape": "C1-C2-C4-C5 -116°; C4-C5-C6-C7 -40°; C6-C7-C8-C9 174°; C8-C9-C10-C11 -7°; C12-C13-N14-H32 157°", "energy_above_the_lowest_kj_per_mol": 11.74}

CC(C)/C=C/C=C/C=C/c1ccccc1

{"conformer": "1", "shape": "C1-C2-C4-C5 117°; C4-C5-C6-C7 178°; C6-C7-C8-C9 179°; C8-C9-C10-C11 -2°", "energy_above_the_lowest_kj_per_mol": 0.00}
{"conformer": "2", "shape": "C1-C2-C4-C5 1°; C4-C5-C6-C7 180°; C6-C7-C8-C9 179°; C8-C9-C10-C11 175°", "energy_above_the_lowest_kj_per_mol": 1.14}
{"conformer": "3", "shape": "C1-C2-C4-C5 -117°; C4-C5-C6-C7 -25°; C6-C7-C8-C9 -179°; C8-C9-C10-C11 -175°", "energy_above_the_lowest_kj_per_mol": 13.02}
{"conformer": "4", "shape": "C1-C2-C4-C5 119°; C4-C5-C6-C7 -31°; C6-C7-C8-C9 -30°; C8-C9-C10-C11 -12°", "energy_above_the_lowest_kj_per_mol": 26.40}

CC(C)/C=C/C=C\C=C\c1ccccc1

{"conformer": "1", "shape": "C1-C2-C4-C5 120°; C4-C5-C6-C7 -180°; C6-C7-C8-C9 -180°; C8-C9-C10-C11 175°", "energy_above_the_lowest_kj_per_mol": 0.00}
{"conformer": "2", "shape": "C1-C2-C4-C5 -123°; C4-C5-C6-C7 179°; C6-C7-C8-C9 -179°; C8-C9-C10-C11 -175°", "energy_above_the_lowest_kj_per_mol": 0.88}
{"conformer": "3", "shape": "C1-C2-C4-C5 120°; C4-C5-C6-C7 -41°; C6-C7-C8-C9 174°; C8-C9-C10-C11 -178°", "energy_above_the_lowest_kj_per_mol": 11.33}
{"conformer": "4", "shape": "C1-C2-C4-C5 122°; C4-C5-C6-C7 -41°; C6-C7-C8-C9 173°; C8-C9-C10-C11 -8°", "energy_above_the_lowest_kj_per_mol": 11.45}
{"conformer": "5", "shape": "C1-C2-C4-C5 -122°; C4-C5-C6-C7 -42°; C6-C7-C8-C9 174°; C8-C9-C10-C11 2°", "energy_above_the_lowest_kj_per_mol": 12.62}

CC(C)/C=C/C=C/C=C\c1ccco1

{"conformer": "1", "shape": "C1-C2-C4-C5 -3°; C4-C5-C6-C7 179°; C6-C7-C8-C9 179°; C8-C9-C10-C11 180°", "energy_above_the_lowest_kj_per_mol": 0.00}
+++
Back to the piece.

"I love you Issei" Rias said blushing.

"I love you to my darling Rias" He replied happily.

Time skip: One year later

As Issei walked up to the gates of Kuoh Academy. In his new school uniform that his father brought for him he noticed the mix reactions from fellow students while he was walking through the school.

"Ah his so cute" He heard a couple of girls say.

" A new prince, no a king" A few more said.

As he kept walking throughout the school he could help but chuckle when he heard all the boys giving him death threats and lowering their own self-esteem.

When he stood in front of a sign that read 2-B. He politely knocked on the door and waited to be called in.

"You can come in now" He heard the teacher say

As he entered the classroom the squeals and the death stares continued. Issei stop next to the classroom teacher who instructed him to introduce himself.

" Hi my name is Issei Hyoudou, Im 17 years please treat me well" He said while giving a small bow.

"Is there any questions for Mr Hyoudou" the teacher asked

As a few hands shot up he began to answers some of the basic question like where are you from. Which he replied he his father was Australian and his mother was Japanese. The questions were all pretty normal until one girl stood up

"Issei kun do you have girlfriend" she said.

The girl who said this was about 5'6 in height and had rectangular glasses. She stood there quite confidently. Issei quickly guests that she must be a closet pervert.

Issei was about to answer the door suddenly slammed open with a massive 'BANG'. As Issei and the rest of the class looked towards the door, screams of joy were heard from both the males and the females of the class.

"Rias sempai" They all screamed in joy

(a data listing from elsewhere)
<<<
# Bonds broken and formed (computed, isolated molecules, 298.15 K, bond dissociation enthalpies in kJ/mol, machine-learned potential, ±2 kJ/mol)

C=CCC1CC(=O)N1 + chloromethane, CCl -> propene, C=CC + O=C1CC(CCl)N1: ΔH -4.7 kJ/mol
  broken: C-C in C=CCC1CC(=O)N1 421.4, C-Cl in chloromethane, CCl 349.7
  formed: C-C in propene, C=CC 423.0, C-Cl in O=C1CC(CCl)N1 352.8

CC(C)(C)C1CNC1=O + chlorine, ClCl -> CC(C)(C)C1(Cl)CNC1=O + hydrogen chloride, Cl: ΔH -118.8 kJ/mol
  broken: C-H in CC(C)(C)C1CNC1=O 410.5, Cl-Cl in chlorine, ClCl 242.0
  formed: C-Cl in CC(C)(C)C1(Cl)CNC1=O 340.2, H-Cl in hydrogen chloride, Cl 431.1
>>>

"Miss Gremory what are you doing her" The teacher asked just as confused as the kids.

Rias ignored all the question and had her gaze directed the brown haired boy standing at the front the class

"Issei is that you" she asked hopefully.

"Hello Rias, it's good to see you again" he happily.

"Issei kun, How do you know Rias sempai" A girl asked nervously and shocked that he called her by her first name.

"Quite simply" they both responded at the same time causing both of them to giggle

"Issei here is my boyfriend" Rias responded happily.

"Rias here is my girlfriend" Issei respond at the same time as Rias.

They both new they were more than that but it would be too confusing to discus here.

"WHAT" The whole class responded.

Rias confirmed it as she walled up to him as gave him a kiss on the cheek and told him that she would sent for someone to pick him up after school.
Which he happily respond with a hug.


I am going to leave it there, big first chapter. I already have some ideas how I'm going to put Riser into the story. Issei's first peerage member might be introduced next chapter.

Thanks for reading Ddraig12